Give each line further on that contains "formula".

=====
# Ternary oxides from TeO2 and oxides of the lanthanides (calculated, machine-learned potential, ±14 kcal/mol)

element,reaction,reaction energy per formula unit formed (kcal/mol)
Dy,Dy2O3 + 5 TeO2 -> Dy2Te5O13,-52
Ho,Ho2O3 + 5 TeO2 -> Ho2Te5O13,-51
Er,Er2O3 + 5 TeO2 -> Er2Te5O13,-50
Tm,Tm2O3 + 5 TeO2 -> Tm2Te5O13,-48
Lu,Lu2O3 + 5 TeO2 -> Lu2Te5O13,-40

* * *

# Relaxed crystal structures (±0.7 kcal/mol per atom)

### Ca4Nb2O9
Space group P1 (No. 1), 60 atoms in the conventional cell
Cell: a = 7.970 Å, b = 9.717 Å, c = 11.274 Å, α = 72.49 °, β = 88.53 °, γ = 67.10 °
Ca ×1 at 0.8388 0.8274 0.1685; neighbours 6 O at 2.23–2.30 Å
Ca ×1 at 0.7014 0.5226 0.2399; neighbours 8 O at 2.33–3.01 Å
Ca ×1 at 0.2217 0.5313 0.2162; neighbours 8 O at 2.25–3.07 Å
Ca ×1 at 0.4940 0.5074 0.4981; neighbours 6 O at 2.23–2.30 Å
Ca ×1 at 0.4644 0.1273 0.0992; neighbours 8 O at 2.31–2.89 Å
Ca ×1 at 0.9465 0.1503 0.0971; neighbours 8 O at 2.28–2.99 Å
Ca ×1 at 0.1684 0.1667 0.3319; neighbours 6 O at 2.25–2.34 Å
Ca ×1 at 0.3911 0.1787 0.5668; neighbours 8 O at 2.23–3.05 Å
Ca ×1 at 0.8694 0.2032 0.5567; neighbours 8 O at 2.34–2.76 Å
Ca ×1 at 0.1666 0.1652 0.8316; neighbours 6 O at 2.25–2.33 Å
Ca ×1 at 0.1083 0.8065 0.4476; neighbours 8 O at 2.24–3.06 Å
Ca ×1 at 0.6341 0.8130 0.4254; neighbours 8 O at 2.34–3.06 Å
Ca ×1 at 0.0421 0.8414 0.9060; neighbours 8 O at 2.25–2.89 Å
Ca ×1 at 0.5483 0.8609 0.9027; neighbours 8 O at 2.29–3.01 Å
Ca ×1 at 0.7897 0.4665 0.7652; neighbours 8 O at 2.26–3.06 Å
Ca ×1 at 0.2965 0.4815 0.7592; neighbours 8 O at 2.24–2.84 Å
Nb ×1 at 0.9977 0.4842 0.0005; neighbours 6 O at 1.88–2.22 Å
Nb ×1 at 0.3220 0.8366 0.1739; neighbours 6 O at 1.88–2.40 Å
Nb ×1 at 0.6548 0.1800 0.3252; neighbours 6 O at 1.94–2.33 Å
Nb ×1 at 0.0118 0.4957 0.4915; neighbours 6 O at 1.88–2.41 Å
Nb ×1 at 0.3332 0.8511 0.6644; neighbours 6 O at 1.86–2.27 Å
Nb ×1 at 0.8445 0.8265 0.6697; neighbours 6 O at 1.88–2.17 Å
Nb ×1 at 0.6715 0.1634 0.8296; neighbours 6 O at 1.94–2.18 Å
Nb ×1 at 0.4903 0.5065 0.9887; neighbours 6 O at 1.91–2.16 Å
O ×1 at 0.7840 0.4325 0.0049; neighbours 2 Nb at 1.95–2.16 Å, 3 Ca at 2.42–3.01 Å
O ×1 at 0.4866 0.6667 0.0556; neighbours 2 Nb at 1.91–2.40 Å, 2 Ca at 2.34–2.40 Å
O ×1 at 0.1149 0.8133 0.1063; neighbours 1 Nb at 1.95 Å, 4 Ca at 2.25–2.99 Å
O ×1 at 0.3869 0.6302 0.2969; neighbours 1 Nb at 1.94 Å, 4 Ca at 2.23–3.06 Å
O ×1 at 0.5155 0.3641 0.1806; neighbours 2 Nb at 1.97–2.15 Å, 3 Ca at 2.38–2.89 Å
O ×1 at 0.7543 0.0564 0.2141; neighbours 1 Nb at 1.94 Å, 3 Ca at 2.27–2.42 Å
O ×1 at 0.9223 0.5972 0.1206; neighbours 1 Nb at 1.93 Å, 3 Ca at 2.30–2.41 Å
O ×1 at 0.1506 0.2947 0.1199; neighbours 1 Nb at 1.88 Å, 4 Ca at 2.32–3.05 Å
O ×1 at 0.3044 0.0099 0.0265; neighbours 1 Nb at 1.94 Å, 4 Ca at 2.27–2.85 Å
O ×1 at 0.4741 0.0887 0.3608; neighbours 1 Nb at 1.94 Å, 4 Ca at 2.25–2.86 Å
O ×1 at 0.5633 0.8256 0.2215; neighbours 1 Nb at 1.96 Å, 4 Ca at 2.27–2.65 Å
O ×1 at 0.1545 0.3729 0.3962; neighbours 1 Nb at 1.88 Å, 3 Ca at 2.29–2.46 Å
O ×1 at 0.1790 0.9613 0.2684; neighbours 1 Nb at 1.88 Å, 3 Ca at 2.29–2.44 Å
O ×1 at 0.7682 0.5110 0.4432; neighbours 1 Nb at 1.97 Å, 4 Ca at 2.27–2.67 Å
O ×1 at 0.8627 0.2392 0.3198; neighbours 1 Nb at 1.95 Å, 4 Ca at 2.25–2.88 Å
O ×1 at 0.0253 0.3229 0.6376; neighbours 1 Nb at 1.94 Å, 4 Ca at 2.27–2.91 Å
O ×1 at 0.1840 0.0398 0.5458; neighbours 1 Nb at 1.86 Å, 4 Ca at 2.34–3.06 Å
O ×1 at 0.4113 0.7371 0.5464; neighbours 1 Nb at 1.92 Å, 3 Ca at 2.30–2.44 Å
=====

element,reaction,reaction energy per formula unit formed (kcal/mol)